
Ballot Initiative Sponsors Scramble for Signatures

An initiative must receive signatures from 5 percent of qualified voters in Montana

By Matt Volz, Associated Press

HELENA – Sponsors of proposed ballot initiatives are scrambling in the final days before a Friday deadline to gather enough signatures to put their issues to Montana voters on the Nov. 4 ballot.

The Montana Secretary of State’s office has approved a dozen initiative petitions for signature-gathering after they passed legal reviews by the attorney general. Officials on Monday did not know how many — if any — would make the deadline.

“We’re just kind of waiting,” said spokeswoman Terri McCoy. “It’s not unusual for all those signatures to come in at the last minute.”

To make the ballot, an initiative must receive signatures from 5 percent of the total number of qualified voters in Montana, including from 5 percent of voters in each of 34 legislative House districts. That comes to 24,175 voter signatures from across the state.

There also are three proposed changes to the Montana Constitution that require signatures from 10 percent of voters spread out among at least 40 House districts, which is 48,349 signatures.

Two legislative referendums that don’t require signatures will be on the November ballot. One calls for a constitutional amendment changing the name of the state auditor to the commissioner of securities and insurance.

The second would end late voter registration the Friday before Election Day and voter registration on Election Day.

The Montana Supreme Court blocked a third legislative referendum to advance the top two primary vote-getters to the general election, regardless of party. The court ruled the title of the initiative that would have appeared on the ballot fell short of the legal requirements.

Here is a look at the citizen initiatives that face Friday’s deadline:


This proposal would use federal money available through the nation’s health care law to expand Medicaid to people making up to 138 percent of the federal poverty level. Sponsor Kim Abbott said organizers had gathered more than 20,000 signatures in their last best count, but more signatures were being sorted and volunteers were making their last push.

The Republican-led Legislature in 2013 rejected expanding Medicaid in its opposition to President Barack Obama’s Affordable Care Act. A separate initiative proposal by House candidate Matthew Monforton of Bozeman would bar any state resources from being used to administer or enforce the national health-care overhaul.


Charter Communications is asking voters to reverse a 2009 Montana Supreme Court decision that increased the tax rates for companies that bundled the services of television, phone and high-speed Internet. Cable television companies are charged a 3 percent property tax rate, while telecommunications services are charged 6 percent. The decision raised Charter’s taxes from $1.7 million in 2009 to $7.3 million in 2010. MEA-MFT President Eric Feaver has said if the initiative qualifies for the ballot, the union will seek a judicial review of the proposal.


The proposal by Billings businessman Steve Zabawa would ban the use and possession of marijuana and other Schedule I drugs in Montana, which now allows pot for medicinal purposes. Zabawa only had about three weeks to collect signatures. A conflicting proposal to legalize the recreational use of marijuana was approved, but sponsors decided not to gather signatures to place the measure on the 2014 ballot.


Former Lt. Gov. John Bohlinger is proposing this constitutional amendment to prevent state government officials from searching Internet, telephone and other digital records without a warrant. Bohlinger submitted the proposal after reports surfaced that the National Security Agency is collecting phone records and data from citizens. The initiative would not be enforceable against federal agencies. Bohlinger said Monday the response has been poor and organizers have not gathered enough signatures to qualify.


Montana Sen. Jim Peterson is sponsoring a plan to require more disclosures in election spending. People, corporations, unions, political committees and other organizations — regardless of their tax status — would have to file reports if they have contributions and expenditures of $500 or more, or produce communications distributed to more than 200 people.


Helena attorney James Brown submitted the proposal to require a vacancy in one of Montana’s two U.S. Senate seats to be filled by a special election instead of gubernatorial appointment. The proposal was filed amid criticism of Gov. Steve Bullock’s decision to appoint then-Lt. Gov. John Walsh to serve Max Baucus’ term after Baucus resigned to become ambassador to China. Brown said Monday he did not have enough time to collect signatures to place the measure on the 2014 ballot, but he will resubmit it for 2016 if the Legislature does not pass a similar bill next year.


John Marshall of Hot Springs is proposing a change to the Montana Constitution that would require future Legislatures to be comprised equally of men and women. Marshall has said the makeup of the Legislature should reflect the state, and it will be up to state officials to determine how the plan will be implemented if it passes.

Relaxed crystal structures (calculated, ±0.7 kcal/mol per atom)

### CuPO4
Space group P2_1/c (No. 14), 24 atoms in the conventional cell
Cell: a = 4.691 Å, b = 9.057 Å, c = 7.212 Å, β = 119.62 °
Cu ×4 at 0.5236 0.7422 0.4211; neighbours 5 O at 1.79–2.10 Å
P ×4 at 0.0942 0.4334 0.2722; neighbours 4 O at 1.49–1.59 Å
O ×4 at 0.8504 0.4095 0.7608; neighbours 1 P at 1.49 Å, 1 Cu at 2.10 Å
O ×4 at 0.3754 0.3246 0.2928; neighbours 1 P at 1.59 Å, 2 Cu at 1.97 Å
O ×4 at 0.2492 0.6100 0.8967; neighbours 1 P at 1.51 Å, 1 Cu at 1.81 Å
O ×4 at 0.8428 0.8925 0.9982; neighbours 1 P at 1.58 Å, 1 Cu at 1.79 Å
Volume 66.6 Å³ per formula unit, formation energy −213 kcal/mol

### Cu5P2O12
Space group P2_1/c (No. 14), 38 atoms in the conventional cell
Cell: a = 4.487 Å, b = 5.516 Å, c = 16.366 Å, β = 93.32 °
Cu ×2 at 0.5000 0.5000 0.0000; neighbours 4 O at 1.87–2.04 Å
Cu ×4 at 0.5738 0.9862 0.0844; neighbours 5 O at 1.82–2.45 Å
Cu ×4 at 0.4875 0.8191 0.2543; neighbours 6 O at 1.84–2.46 Å
P ×4 at 0.0183 0.5832 0.1314; neighbours 4 O at 1.50–1.61 Å
O ×4 at 0.6653 0.8419 0.9879; neighbours 3 Cu at 1.82–2.04 Å
O ×4 at 0.6330 0.5665 0.3184; neighbours 3 Cu at 1.84–1.94 Å
O ×4 at 0.2008 0.6385 0.0593; neighbours 1 P at 1.51 Å, 1 Cu at 1.87 Å
O ×4 at 0.8314 0.8064 0.1518; neighbours 1 P at 1.54 Å, 2 Cu at 1.84–2.35 Å
O ×4 at 0.2486 0.5681 0.2103; neighbours 1 P at 1.61 Å, 2 Cu at 1.87 Å
O ×4 at 0.8281 0.3602 0.1285; neighbours 1 P at 1.50 Å, 2 Cu at 2.45 Å
Volume 202.2 Å³ per formula unit, formation energy −536 kcal/mol

### CuP2O6
Space group P-1 (No. 2), 18 atoms in the conventional cell
Cell: a = 4.930 Å, b = 6.296 Å, c = 6.939 Å, α = 84.07 °, β = 75.31 °, γ = 75.45 °
Cu ×2 at 0.7418 0.1081 0.8860; neighbours 6 O at 1.94–2.44 Å
P ×2 at 0.2587 0.8090 0.6217; neighbours 4 O at 1.47–1.61 Å
P ×2 at 0.2426 0.3802 0.1999; neighbours 4 O at 1.48–1.58 Å
O ×2 at 0.8541 0.0341 0.2128; neighbours 1 P at 1.50 Å, 2 Cu at 1.94–2.44 Å
O ×2 at 0.5401 0.6381 0.6636; neighbours 2 P at 1.58–1.60 Å
O ×2 at 0.1942 0.6026 0.1038; neighbours 1 P at 1.48 Å, 1 Cu at 1.94 Å
O ×2 at 0.0436 0.6484 0.6480; neighbours 2 P at 1.57–1.61 Å
O ×2 at 0.3202 0.8880 0.4125; neighbours 1 P at 1.47 Å, 1 Cu at 2.17 Å
O ×2 at 0.6527 0.8085 0.9398; neighbours 1 P at 1.51 Å, 2 Cu at 1.99–2.02 Å
Volume 100.7 Å³ per formula unit, formation energy −439 kcal/mol

### Cu3P2O8
Space group P-1 (No. 2), 13 atoms in the conventional cell
Cell: a = 4.834 Å, b = 5.274 Å, c = 6.169 Å, α = 72.27 °, β = 86.88 °, γ = 68.57 °
Cu ×2 at 0.7243 0.7768 0.6827; neighbours 5 O at 1.94–2.29 Å
Cu ×1 at 0.0000 0.0000 0.0000; neighbours 4 O at 1.91–1.97 Å
P ×2 at 0.6408 0.6488 0.2215; neighbours 4 O at 1.51–1.56 Å
O ×2 at 0.6232 0.8523 0.3636; neighbours 1 P at 1.56 Å, 2 Cu at 1.94–2.01 Å
O ×2 at 0.7697 0.7742 0.9945; neighbours 1 P at 1.56 Å, 2 Cu at 1.91–1.94 Å
O ×2 at 0.6689 0.3457 0.8290; neighbours 1 P at 1.53 Å, 2 Cu at 1.97–2.29 Å
O ×2 at 0.8458 0.3477 0.3426; neighbours 1 P at 1.51 Å, 1 Cu at 1.95 Å
Volume 139.2 Å³ per formula unit, formation energy −543 kcal/mol

### CuPO4
Space group P1 (No. 1), 36 atoms in the conventional cell
Cell: a = 7.848 Å, b = 8.003 Å, c = 8.098 Å, α = 109.24 °, β = 108.02 °, γ = 108.12 °
Cu ×1 at 0.4303 0.4983 0.6973; neighbours 5 O at 1.81–2.27 Å
Cu ×1 at 0.7521 0.2538 0.8081; neighbours 4 O at 1.84–2.00 Å
Cu ×1 at 0.9398 0.2165 0.5035; neighbours 6 O at 1.87–2.24 Å
Cu ×1 at 0.1485 0.6678 0.1533; neighbours 6 O at 1.90–2.13 Å
Cu ×1 at 0.4739 0.4763 0.3163; neighbours 6 O at 1.88–2.16 Å
The text goes on here.


Two proposals have been approved for signature-gathering that would make it illegal to trap many animals and game birds on public land, including public lands leased to private individuals or groups, except for trapping done for scientific purposes or to protect public health and safety. Sponsor K.C. York of Hamilton submitted the second initiative proposal after sponsors of the first plan did not organize a signature-gathering effort.


A measure submitted by Michelle Hutsell of the Montana Coalition for Rights would bar the Legislature from changing or repealing a law passed as a voter initiative, unless the voters ratify the Legislature’s action or the initiative specifically allows legislative changes.